The Spiritual Attainment of Minghe

Chapter 26: The red luan star moves


The appearance of the traveling merchant who acted as the blood god's clone immediately attracted the attention of the nearby tribes. When they found out that they could buy magic weapons, elixirs and even formation flags from the blood god's clone, they immediately became excited. They had the practice skills, but Magic weapons, elixirs and formation flags are rare things to them.

There is a saying in modern times that if capital has a 50% profit, it will take desperate risks; if it has a 100% profit, it will dare to trample all laws in the world; if it has a 300% profit, it will dare to Commit any crime, even risk being hanged.

There is no law at all in the ancient world. The business Styx does can be said to be a huge profit. If refining one pill requires one material, but the price he sells is five materials, it is simply a huge profit.

There are many powerful people who can refine elixirs and weapons in the ancient world, but those powerful people cannot waste a lot of time on this like Styx. It can be said that Styx is a monopoly business, and it looks like it will gradually become rich again. With the treasures up, Styx was very satisfied.

Within a few decades, the movements of the Blood God's clone were known to the upper echelons of the Lich and Lich clans. Styx could only temporarily cease its activities. Anyway, all the large and small tribal groups in the prehistoric era were basically run away by his Blood God's clone. They have done it all over the place and made a lot of money. Although Styx is not afraid of the Lich and Lich clans, it is better to keep a low profile if he shoots the first bird.

The disappearance of the blood god's clone made the two tribes of lich and demon very helpless. The two tribes originally wanted to recruit them to serve them specifically to avoid being recruited by the other side. The demon tribe could still study the method of refining alchemy and refining weapons on its own, but the witch tribe had no Yuan. God, no one is proficient in this art. Compared with the Demon Clan, the Witch Clan is more in need of masters like the Blood God Clone who can refine elixirs and weapons.

Since he didn't want to cause trouble, Styx had no choice but to give up. Anyway, he had already made a lot of money. This would allow him to travel around the wilderness with peace of mind. The further he walked towards the center of the wilderness, the more lush mountains, rivers and forests he saw. It is so amazing that some places are even dream-like, making people forget to leave. Every time he encounters such a place, Styx will stop and enjoy it.

No, in a fairy mountain, Styx found an excellent hot spring. Just touching the spring water flowing down the river, his hands felt extremely comfortable. Following the direction of the spring water, Styx traced its roots all the way. Tracing back to the source, we came to the place where the spring water flows out.

This is the mountainside, surrounded by mist. After walking for a long time, Styx didn't come out. Did he get lost? It shouldn’t be, is it a maze? Styx took a closer look and saw that he was indeed in the formation. He cursed in his heart that he was too careless. Fortunately, it was a confusion formation. What if it was a killing formation? Although he is very powerful and not afraid of ordinary formations, he still needs to be careful, otherwise something will happen sooner or later.

With a wave of his sleeves, the maze was broken in an instant. Styx's sight suddenly became clear, and a burst of playful sounds came from his ears, "Second sister, don't be like this, ah..." "Third sister, look How dare you make fun of the second sister... Hee hee..." Ming He followed the sound and was immediately stunned.

In the hot spring pool not far away, two women were playing in the pool. Their every smile was charming. A poem suddenly flashed in Styx's mind. There is a beauty in the north, peerless and independent. Qingren City, and then looking at Qingren Country, the first brother like Ming He was stunned for a moment.

The maze was broken, and the two women in the pool immediately sensed it. When they saw Brother Pig looking at them like crazy along the Styx River, they immediately screamed: "Ah!..." The scream was earth-shattering, and the sound shook the world. The Styx's ears were straight through, and it also brought him back to his senses.

Oops! Styx suddenly felt bad. Was he peeping? Looking at the countless Xuan Bing coming towards him, Ming He could only dodge in a hurry. As soon as he dodged Xuan Bing's attack, he saw two women charging towards him with swords. The two women were extremely beautiful. Thinking of how wet they were just now. With such a look, Styx couldn't help but feel excited.

After living for so long in the past and present, Styx is completely the first brother, and has never even been in love. Now seeing two such charming beauties, how can Styx not be moved? Although now the two beauties want to kill him.

Looking at the two beauties who wanted to kill him, Styx hurriedly explained: "You two girls, please listen to my explanation. I just accidentally came here by mistake. I didn't see anything." Styx didn't say anything. The two beauties were immediately embarrassed and annoyed. They didn't see anything. Isn't it because there was no silver in this place

The mature beauty who looked a little older gritted her teeth and said: "You shameless pervert, I have to kill you alive." When the sword was thrust out, Styx did not dare to fight back, and could only dodge desperately. After all, he was in the wrong. , and the other party is also a super beauty, Styx really can't do it.

The greener beauty next to her saw her sister's attacks being dodged one by one, so she could only come to help with her sword. For a moment, the valley was filled with sword energy. The originally beautiful scenery was shattered after a while, and she was chopped down. After waiting for a long time, the two beauties returned without success. They were still so tired that they were dripping with sweat. On the other hand, Styx was extremely relaxed.

Seeing the two beauties stop, Styx quickly continued to explain: "You two girls, I really came here by mistake. I just wanted to find the source of the hot spring and take a good dip to relieve the fatigue of the journey. I didn't want you two to be here. It's really too late." I'm sorry." Well, you must explain clearly, otherwise the first impression will be ruined.

The two beauties saw that they couldn't catch Styx at all, so they had no choice but to give up. Seeing Styx panicking and apologizing, they suddenly found it interesting. They were obviously higher in cultivation than them, but they didn't have any airs of being strong, facing their sisters. The two of them looked panicked and shy, which was really strange.

/*
Crystal structures (calculated, ±0.7 kcal/mol per atom)

### LiFeP2O7
Space group P1 (No. 1), 88 atoms in the conventional cell
Cell: a = 9.490 Å, b = 9.596 Å, c = 10.788 Å, α = 90.16 °, β = 100.67 °, γ = 90.46 °
Li: neighbours 3 to 5 O at 1.78–2.46 Å
Fe: neighbours 5 to 6 O at 1.88–2.29 Å
P: neighbours 4 O at 1.46–1.60 Å
O: neighbours 1 to 2 P at 1.46–1.60 Å, 0 to 2 Li at 1.78–2.46 Å, 0 to 2 Fe at 1.88–2.29 Å
Volume 120.7 Å³ per formula unit, formation energy -594 kcal/mol

### Li3Fe2P3O12
Space group C2/m (No. 12), 80 atoms in the conventional cell
Cell: a = 7.991 Å, b = 5.299 Å, c = 18.531 Å, β = 90.45 °
Li ×4; neighbours 4 O at 1.87–2.06 Å
Li ×4; neighbours 4 O at 1.90–2.08 Å
Li ×4; neighbours 6 O at 2.00–2.22 Å
Fe ×4; neighbours 6 O at 1.89–2.11 Å
Fe ×2; neighbours 6 O at 1.92–2.08 Å
Fe ×2; neighbours 6 O at 1.96–2.03 Å
P ×4; neighbours 4 O at 1.49–1.56 Å
P ×4; neighbours 4 O at 1.50–1.56 Å
P ×4; neighbours 4 O at 1.51–1.57 Å
O ×8; neighbours 1 P at 1.56 Å, 1 Fe at 2.03 Å, 2 Li at 2.06–2.19 Å
O ×8; neighbours 1 P at 1.56 Å, 1 Fe at 2.01 Å, 2 Li at 2.08–2.22 Å
O ×4; neighbours 1 P at 1.52 Å, 1 Fe at 1.89 Å
O ×4; neighbours 1 P at 1.51 Å, 1 Fe at 1.92 Å
O ×4; neighbours 1 P at 1.54 Å, 1 Fe at 1.96 Å, 1 Li at 1.99 Å
O ×4; neighbours 1 P at 1.53 Å, 1 Li at 2.00 Å, 1 Fe at 2.00 Å
O ×8; neighbours 1 P at 1.57 Å, 2 Fe at 2.08–2.11 Å
O ×4; neighbours 1 P at 1.49 Å, 2 Li at 1.90–2.00 Å
O ×4; neighbours 1 P at 1.50 Å, 2 Li at 1.87–2.01 Å
Volume 196.2 Å³ per formula unit, formation energy -1107 kcal/mol

### Li6Fe5P8O28
Space group P-1 (No. 2), 94 atoms in the conventional cell
Cell: a = 9.066 Å, b = 10.328 Å, c = 12.933 Å, α = 87.89 °, β = 73.08 °, γ = 66.25 °
Li ×2; neighbours 3 O at 1.89–2.08 Å
Li ×2; neighbours 4 O at 1.90–2.09 Å
Li ×2; neighbours 4 O at 1.95–2.18 Å
Li ×1; neighbours 4 O at 2.04–2.18 Å
Li ×2; neighbours 4 O at 1.83–2.28 Å
Li ×2; neighbours 4 O at 1.95–2.06 Å
Li ×1; neighbours 6 O at 1.96–2.45 Å
Fe ×2; neighbours 6 O at 2.03–2.21 Å
Fe ×2; neighbours 6 O at 2.00–2.56 Å
Fe ×2; neighbours 6 O at 2.00–2.55 Å
Fe ×2; neighbours 6 O at 2.05–2.42 Å
Fe ×2; neighbours 6 O at 2.04–2.22 Å
P ×2; neighbours 4 O at 1.50–1.59 Å
P ×2; neighbours 4 O at 1.50–1.62 Å
P ×2; neighbours 4 O at 1.49–1.61 Å
P ×2; neighbours 4 O at 1.51–1.57 Å
P ×2; neighbours 4 O at 1.49–1.62 Å
P ×2; neighbours 4 O at 1.51–1.59 Å
P ×2; neighbours 4 O at 1.52–1.59 Å
P ×2; neighbours 4 O at 1.49–1.59 Å
O ×2; neighbours 1 P at 1.52 Å, 2 Li at 2.06–2.18 Å, 1 Fe at 2.12 Å
O ×2; neighbours 1 P at 1.55 Å, 2 Li at 1.95–2.09 Å, 1 Fe at 2.42 Å
O ×2; neighbours 1 P at 1.55 Å, 2 Li at 2.08–2.28 Å, 1 Fe at 2.10 Å
O ×2; neighbours 1 P at 1.53 Å, 2 Fe at 2.05–2.12 Å
O ×2; neighbours 1 P at 1.52 Å, 1 Li at 1.99 Å, 1 Fe at 2.10 Å
O ×2; neighbours 1 P at 1.52 Å, 1 Fe at 2.00 Å, 1 Li at 2.18 Å
O ×2; neighbours 2 P at 1.57–1.59 Å
O ×2; neighbours 1 P at 1.51 Å, 1 Li at 1.95 Å, 1 Fe at 2.05 Å
O ×2; neighbours 2 P at 1.59–1.62 Å
O ×2; neighbours 1 P at 1.51 Å, 1 Fe at 2.03 Å, 1 Li at 2.04 Å
O ×2; neighbours 1 P at 1.49 Å, 1 Fe at 2.05 Å
O ×2; neighbours 1 P at 1.51 Å, 1 Li at 1.95 Å, 1 Fe at 2.21 Å
O ×2; neighbours 1 P at 1.51 Å, 2 Fe at 2.10–2.17 Å
O ×2; neighbours 2 P at 1.59–1.61 Å
O ×2; neighbours 1 P at 1.52 Å, 1 Li at 1.90 Å, 1 Fe at 2.00 Å
O ×2; neighbours 1 P at 1.53 Å, 2 Fe at 2.15–2.19 Å
O ×2; neighbours 1 P at 1.49 Å, 1 Li at 1.96 Å, 1 Fe at 2.10 Å
O ×2; neighbours 1 P at 1.52 Å, 2 Fe at 2.14–2.18 Å
O ×2; neighbours 1 P at 1.55 Å, 2 Li at 1.95–2.25 Å, 2 Fe at 2.32–2.56 Å
*/
(end of the data)

Seeing Ming He like this, the two sisters suddenly got into their thoughts. They walked to the side and whispered: "Second sister, he seems to be really unintentional, but he is so powerful!" "Well, he is at least the middle level of Da Luo Jinxian or above. , even more powerful than the eldest sister." "But he is very interesting, not as rude as the people I met before."...

Quietly eavesdropping on the conversation between the two beauties, Styx suddenly had black lines all over his head. The two people in front of him had the cultivation of the late and middle stages of Taiyi Golden Immortal. However, the content of the conversation seemed completely inexperienced. It seems that they have never traveled to the ancient times since they were born. I am afraid this is the first time that they have left the eldest sister they call and come to visit the ancient times.

While they were 'plotting' over there, Styx really looked at the two sisters carefully. The elder sister was mature and sexy, but her words and actions were a little playful and cute, while the younger sister looked like Xiaojiabiyu, gentle and gentle. With a little innocence, if you put it in ancient times, it would definitely be a disaster for the country and the people.

The two sisters are beautiful in appearance, tall and slender, with swallowtail-shaped hairpins hanging down their heads, and graceful bodies. They are dressed in light green robes and long gowns. They shine under the scattering of clouds and mist, filled with fairy spirit, and are calm and composed. , elegant and refined, just like a beautiful fairy who does not eat fireworks and descends from heaven. Hibiscus emerges from the clear water, and the natural beauty is natural and touching.

What makes Styx's heart move the most is the aura on their bodies. Styx refines his body and has a body of blood that is as strong as yang. However, the two sisters in front of him have auras that are as strong as yin and soft. Yin and yang attract each other. No wonder Styx saw each other. , I have a good impression of them. Is this considered emotional

After living for so long, Styx really didn't know what love was, but now facing the two sisters, their smiles seemed to have infinite attraction to him. He suddenly found that his heart was beating so fast, Hong Luan Xing Move, out of control.

The two sisters who had been 'plotting' for a long time finally stopped. The elder sister looked at Styx's demented look and couldn't help but laugh out loud: "Hey! It's very impolite for you to look at others like this! Your saliva is drooling." When Styx heard this, he wiped the corners of his mouth subconsciously, huh? No saliva!

"Haha...haha..." Hearing the laughter of the two sisters, Styx realized that he had been fooled, and couldn't help showing an embarrassed look on his face. It was over. Now he was really embarrassed. The image he had originally established as a master It collapsed instantly.

Styx could only apologize again: "These two girls are the most beautiful people I have ever seen. I couldn't help myself. Please forgive me." As long as they are girls, they like to hear others praise themselves for their beauty. As expected, Styx's words As soon as they came out, the two beauties immediately beamed, but I don't know whether it was because Styx praised their beauty, or because Styx looked a bit silly now.

During the promotion period, please give us your support! Guess who the heroine is

(End of chapter)